Kingdom of Morocco

Heightening of Mohamed V Dam
Loan No: 664 Interest Rate: 2.5 %
Beneficiary: Ministry of Equipment, Transport, Logistics and Water Grace Period: 6 years
Project Cost: KD 41.4 million Maturity: 30 years
Amount of Loan: KD 30.0 million Repayment: 49 semi-annual installments
Date of Board Approval: 2019-08-09 First Installment: 6 years following the first disbursement
Date of Loan Agreement: 2019-06-19 Date of Loan Effectiveness: 2029-02-11

-- a table of results --
/*
# Crystal structures (calculated, machine-learned potential, ±5 kJ/mol per atom)

### NaH6C2PN4O4
Space group C2/c (No. 15), 72 atoms in the conventional cell
Cell: a = 8.644 Å, b = 11.873 Å, c = 6.914 Å, β = 103.05 °
Na ×4 at 0.0000 0.0000 0.5000
P ×4 at 0.5000 0.2501 0.2500
H ×8 at 0.7296 0.1536 0.4142
H ×8 at 0.5782 0.1946 0.9148
H ×8 at 0.6817 0.0805 0.8415
C ×8 at 0.7048 0.0991 0.1360
N ×8 at 0.6589 0.1639 0.2769
N ×8 at 0.6366 0.1207 0.9456
O ×8 at 0.5224 0.3096 0.4434
O ×8 at 0.8043 0.0224 0.1867
Volume 172.8 Å³ per formula unit, formation energy -1646 kJ/mol

---

### NaH3C2PN3O4
Space group P2_1/c (No. 14), 56 atoms in the conventional cell
Cell: a = 6.799 Å, b = 12.562 Å, c = 9.065 Å, β = 122.03 °
Na ×4 at 0.2048 0.0253 0.3723
P ×4 at 0.6207 0.4166 0.7453
H ×4 at 0.0291 0.1204 0.0776
H ×4 at 0.3182 0.4033 0.4402
H ×4 at 0.0222 0.3346 0.6280
C ×4 at 0.7373 0.2049 0.7643
C ×4 at 0.3614 0.2582 0.5580
N ×4 at 0.7219 0.2932 0.8423
N ×4 at 0.4091 0.3618 0.5544
N ×4 at 0.5095 0.2117 0.7299
O ×4 at 0.5233 0.4663 0.8408
O ×4 at 0.2061 0.5255 0.2755
O ×4 at 0.8588 0.1481 0.7421
O ×4 at 0.2189 0.2019 0.4422
Volume 164.1 Å³ per formula unit, formation energy -1004 kJ/mol

---

### NaH5C2PN3SO4
Space group P-1 (No. 2), 34 atoms in the conventional cell
Cell: a = 5.960 Å, b = 6.514 Å, c = 10.483 Å, α = 96.15 °, β = 91.49 °, γ = 109.61 °
Na ×2 at 0.5530 0.6412 0.2310
P ×2 at 0.0314 0.1852 0.2214
H ×2 at 0.0493 0.8266 0.1859
H ×2 at 0.9384 0.3933 0.3978
H ×2 at 0.5592 0.8500 0.4855
H ×2 at 0.8094 0.4413 0.0818
H ×2 at 0.8045 0.6237 0.9981
C ×2 at 0.2586 0.9675 0.3492
C ×2 at 0.1913 0.2866 0.4705
S ×2 at 0.7142 0.0863 0.1350
N ×2 at 0.1068 0.9652 0.2515
N ×2 at 0.0282 0.2855 0.3783
N ×2 at 0.3135 0.1424 0.4448
O ×2 at 0.2304 0.3466 0.1631
O ×2 at 0.3446 0.8212 0.3584
O ×2 at 0.7683 0.5967 0.4246
O ×2 at 0.8208 0.5941 0.0869
Volume 190.2 Å³ per formula unit, formation energy -1524 kJ/mol

---

### Na2RuH4C5N6O3
Space group Pnnm (No. 58), 84 atoms in the conventional cell
Cell: a = 6.176 Å, b = 12.019 Å, c = 15.806 Å
Na ×4 at 0.5000 0.5000 0.7478
Na ×4 at 0.0000 0.5000 0.8780
H ×8 at 0.1844 0.3027 0.7865
H ×8 at 0.0617 0.3796 0.7261
Ru ×4 at 0.5034 0.2181 0.0000
C ×4 at 0.2372 0.3188 0.0000
C ×8 at 0.6140 0.3235 0.0917
C ×8 at 0.3436 0.1320 0.9066
N ×4 at 0.7479 0.1394 0.0000
N ×4 at 0.0874 0.3772 0.0000
N ×8 at 0.6713 0.3841 0.1445
N ×8 at 0.2477 0.0895 0.8520
O ×4 at 0.9112 0.0973 0.0000
O ×8 at 0.1703 0.3797 0.7702
Volume 293.3 Å³ per formula unit, formation energy -709 kJ/mol

---

### NaH6CNSO3
Space group R-3 (No. 148), 234 atoms in the conventional cell
Cell: a = 17.485 Å, c = 9.544 Å
Na ×18 at 0.5748 0.6074 0.4285
H ×18 at 0.5566 0.4496 0.3206
H ×18 at 0.5876 0.4419 0.4697
H ×18 at 0.7588 0.2326 0.9654
H ×18 at 0.4545 0.5490 0.1546
H ×18 at 0.6992 0.6096 0.6179
H ×18 at 0.6105 0.5726 0.6890
C ×18 at 0.4210 0.7048 0.4072
S ×18 at 0.5346 0.7537 0.4130
N ×18 at 0.7058 0.2824 0.0731
O ×18 at 0.5538 0.4633 0.4184
O ×18 at 0.7921 0.2077 0.9212
O ×18 at 0.6551 0.6258 0.6415
Volume 140.4 Å³ per formula unit, formation energy -1144 kJ/mol

---

### NaH6CNSO3
Space group P1 (No. 1), 78 atoms in the conventional cell
Cell: a = 9.980 Å, b = 10.045 Å, c = 10.076 Å, α = 107.75 °, β = 108.03 °, γ = 109.37 °
Na: neighbours 4 O at 2.19–2.43 Å, 1 to 2 S at 2.87–3.50 Å
H: neighbours 0 to 1 S at 1.36–1.38 Å, 0 to 1 N at 1.03–1.05 Å, 0 to 1 O at 0.96–1.03 Å
C: neighbours 2 N at 1.33–1.47 Å, 1 S at 1.74–1.77 Å
*/


The project aims at improving the regulation of Wadi Moulouya’s water through the heightening of Mohamed V dam to compensate for the decrease in the storage capacity of the dam due to the accumulation of sediment in its reservoir, and to provide additional quantities of water to meet the demand for water in the project region. The additional water provided by the project will allow for the intensification of agricultural production in the lands equipped for irrigation from the existing dam, meeting the demand for drinking water, as well as the generation of additional electricity from the dam’s existing hydroelectric power station. The project will also contribute to the protection of the land downstream of the dam in Wadi Moulouya basin from the risk of flooding.


The project, which is expected to be completed at the beginning of 2024, consists of the works related to the heightening of Mohamed V dam, and the technical services to review and complete the studies and designs of the project, in addition to the land expropriation and implementation management.

The project consists of the following components:

  1. Dam Heightening:The existing dam is a concrete dam, with a height of approximately 63 m above the foundation level, a crest width of about 6 m and length of about 310 m. The designed storage capacity of the dam, which was approximately 730 million m3, decreased to about 240 million m3due to the accumulation of sediment in the dam’s reservoir. The dam includes a reinforced concrete spillway with a discharge capacity of about 6000 m3/s, a bottom outlet, a water intake and a hydroelectric power station with an installed capacity of about 23 MW. The heightening project includes all civil and hydromechanical works to increase the storage capacity of the dam from about 240 million m3to 950 million m3. The heightening works include raising the dam crest by about 10 m through the construction of a concrete gravity wall with a width of about 6 m, increasing the base width and thickness of the downstream slope of the dam at the foundation level by approximately 11 m, in addition to raising the spillway ogee by 8 m. The works also include the replacement of the water control gates and rehabilitation of the hydromechanical equipment of the dam’s appurtenant structures in the spillway, bottom outlet and water intake.
  2. Technical Services:This includes the consultancy services required to review and complete the studies and designs of the project, and construction supervision.
  3. Land Expropriation:This includes the acquisition of land and rights required for the construction and operation of the project.
  4. Implementation Management:This includes the project management, follow-up and monitoring of the construction works.


The Arab Fund’s loan covers about 72% of the total project cost. The Moroccan Government will cover the remaining cost of the project and any additional cost that may arise.